Copy the lines further down exactly.

/*
Polymorphs of Na3YInP3O12 (computed, ±7 meV/atom)

a) P1, 262.7 Å³ per formula unit, relative energy 1 meV/atom; a = 9.020 Å, b = 9.056 Å, c = 12.863 Å, α = 89.9 °, β = 89.5 °, γ = 89.9 °
   Na: 6 to 8 O at 2.31–3.04 Å
   Y: 6 O at 2.14–2.30 Å
   In: 6 O at 2.05–2.21 Å
   P: 4 O at 1.52–1.55 Å
   O: 1 P at 1.52–1.55 Å, 0 to 1 In at 2.05–2.21 Å, 0 to 3 Na at 2.31–3.04 Å, 0 to 1 Y at 2.14–2.30 Å

b) P1, 261.4 Å³ per formula unit, relative energy 0 meV/atom; a = 9.014 Å, b = 9.031 Å, c = 22.134 Å, α = 89.9 °, β = 90.0 °, γ = 60.5 °
   Na: 5 to 9 O at 2.19–3.02 Å
   Y: 6 to 8 O at 2.12–2.68 Å
   In: 6 O at 2.06–2.25 Å
   P: 4 O at 1.51–1.57 Å
   O: 1 P at 1.51–1.57 Å, 0 to 1 In at 2.06–2.25 Å, 0 to 3 Na at 2.19–3.02 Å, 0 to 2 Y at 2.12–2.68 Å

Polymorphs of Y2Ni2In

a) P4/mbm, 98.7 Å³ per formula unit, relative energy 21 meV/atom; a = 7.345 Å, c = 3.660 Å
   Y (0.177, 0.677, 0.500): 6 Ni at 2.80–2.87 Å, 4 In at 3.27 Å, 7 Y at 3.66–3.83 Å
   In (0.500, 0.500, 0.000): 4 Ni at 2.93 Å, 8 Y at 3.27 Å
   Ni (0.619, 0.119, 0.000): 1 Ni at 2.48 Å, 6 Y at 2.80–2.87 Å, 2 In at 2.93 Å
b) Cmmm, 100.7 Å³ per formula unit, relative energy 0 meV/atom; a = 3.909 Å, b = 14.029 Å, c = 3.673 Å
   Y (0.000, 0.136, 0.500): 6 Ni at 2.82–2.95 Å, 4 In at 3.29 Å, 7 Y at 3.67–3.91 Å
   In (0.500, 0.000, 0.000): 2 Ni at 2.79 Å, 8 Y at 3.29 Å
   Ni (0.500, 0.199, 0.000): 2 Ni at 2.43 Å, 1 In at 2.79 Å, 6 Y at 2.82–2.95 Å

LYIn2, L = Ce, Pm, Ho and Er, space group Fm-3m (No. 225) (±5 kJ/mol per atom)

| compound | a (Å) | volume per formula unit (Å³) | L–In distance (Å) | formation energy from the elements (kJ/mol) |
| --- | --- | --- | --- | --- |
| CeYIn2 | 7.590 | 109.3 | 3.29 | -226 |
| PmYIn2 | 7.518 | 106.2 | 3.26 | -232 |
| HoYIn2 | 7.420 | 102.1 | 3.21 | -227 |
| ErYIn2 | 7.405 | 101.5 | 3.21 | -223 |

Crystal structures (±0.05 eV per atom)

### Li2YIn
Space group Fm-3m (No. 225), 16 atoms in the conventional cell
Cell: a = 6.790 Å
Li ×8 at 0.7500 0.2500 0.2500
Y ×4 at 0.5000 0.5000 0.5000
In ×4 at 0.5000 0.0000 0.5000
Volume 78.3 Å³ per formula unit, formation energy -1.43 eV per formula unit

### Ca3ZnMnO6
Space group R-3c (No. 167), 66 atoms in the conventional cell
Cell: a = 9.099 Å, c = 10.565 Å
Ca ×18 at 0.6968 0.6667 0.4167
Mn ×6 at 0.6667 0.3333 0.3333
Zn ×6 at 0.6667 0.3333 0.5833
O ×36 at 0.4877 0.1794 0.2257
Volume 126.2 Å³ per formula unit, formation energy -29.73 eV per formula unit

### Ba4Cu6Y2O13
Space group Fmmm (No. 69), 100 atoms in the conventional cell
Cell: a = 7.632 Å, b = 7.779 Å, c = 23.446 Å
Ba ×16 at 0.2413 0.0000 0.9034
Y ×8 at 0.2500 0.0000 0.7500
Cu ×16 at 0.0000 0.2517 0.8196
Cu ×8 at 0.0000 0.7594 0.0000
O ×8 at 0.0000 0.0000 0.8124
O ×8 at 0.5000 0.0000 0.8092
O ×16 at 0.2500 0.2500 0.8104
O ×16 at 0.0000 0.2736 0.9234
O ×4 at 0.5000 0.0000 0.5000
Volume 348.0 Å³ per formula unit, formation energy -53.96 eV per formula unit

### IrH18B8C8P2Cl
Space group P-1 (No. 2), 304 atoms in the conventional cell
Cell: a = 9.043 Å, b = 17.060 Å, c = 22.597 Å, α = 89.96 °, β = 89.79 °, γ = 89.98 °
B: neighbours 1 to 5 B at 1.54–2.01 Å, 0 to 1 Ir at 1.98–2.21 Å, 0 to 2 C at 1.51–1.84 Å, 0 to 1 Cl at 1.80–1.82 Å
P: neighbours 3 C at 1.80 Å, 1 Ir at 2.27–2.32 Å
H: neighbours 1 C at 1.09 Å
Ir: neighbours 2 to 3 B at 1.98–2.21 Å, 1 C at 2.02–2.15 Å, 2 P at 2.27–2.32 Å
C: neighbours 0 to 1 C at 1.42–1.46 Å, 0 to 3 B at 1.51–1.84 Å, 0 to 1 Ir at 2.02–2.15 Å, 0 to 3 H at 1.09 Å, 0 to 1 P at 1.80 Å
Cl: neighbours 1 B at 1.80–1.82 Å
*/

Polymorphs of Na3YInP3O12 (computed, ±7 meV/atom)

a) P1, 262.7 Å³ per formula unit, relative energy 1 meV/atom; a = 9.020 Å, b = 9.056 Å, c = 12.863 Å, α = 89.9 °, β = 89.5 °, γ = 89.9 °
   Na: 6 to 8 O at 2.31–3.04 Å
   Y: 6 O at 2.14–2.30 Å
   In: 6 O at 2.05–2.21 Å
   P: 4 O at 1.52–1.55 Å
   O: 1 P at 1.52–1.55 Å, 0 to 1 In at 2.05–2.21 Å, 0 to 3 Na at 2.31–3.04 Å, 0 to 1 Y at 2.14–2.30 Å

b) P1, 261.4 Å³ per formula unit, relative energy 0 meV/atom; a = 9.014 Å, b = 9.031 Å, c = 22.134 Å, α = 89.9 °, β = 90.0 °, γ = 60.5 °
   Na: 5 to 9 O at 2.19–3.02 Å
   Y: 6 to 8 O at 2.12–2.68 Å
   In: 6 O at 2.06–2.25 Å
   P: 4 O at 1.51–1.57 Å
   O: 1 P at 1.51–1.57 Å, 0 to 1 In at 2.06–2.25 Å, 0 to 3 Na at 2.19–3.02 Å, 0 to 2 Y at 2.12–2.68 Å

Polymorphs of Y2Ni2In

a) P4/mbm, 98.7 Å³ per formula unit, relative energy 21 meV/atom; a = 7.345 Å, c = 3.660 Å
   Y (0.177, 0.677, 0.500): 6 Ni at 2.80–2.87 Å, 4 In at 3.27 Å, 7 Y at 3.66–3.83 Å
   In (0.500, 0.500, 0.000): 4 Ni at 2.93 Å, 8 Y at 3.27 Å
   Ni (0.619, 0.119, 0.000): 1 Ni at 2.48 Å, 6 Y at 2.80–2.87 Å, 2 In at 2.93 Å
b) Cmmm, 100.7 Å³ per formula unit, relative energy 0 meV/atom; a = 3.909 Å, b = 14.029 Å, c = 3.673 Å
   Y (0.000, 0.136, 0.500): 6 Ni at 2.82–2.95 Å, 4 In at 3.29 Å, 7 Y at 3.67–3.91 Å
   In (0.500, 0.000, 0.000): 2 Ni at 2.79 Å, 8 Y at 3.29 Å
   Ni (0.500, 0.199, 0.000): 2 Ni at 2.43 Å, 1 In at 2.79 Å, 6 Y at 2.82–2.95 Å

LYIn2, L = Ce, Pm, Ho and Er, space group Fm-3m (No. 225) (±5 kJ/mol per atom)

| compound | a (Å) | volume per formula unit (Å³) | L–In distance (Å) | formation energy from the elements (kJ/mol) |
| --- | --- | --- | --- | --- |
| CeYIn2 | 7.590 | 109.3 | 3.29 | -226 |
| PmYIn2 | 7.518 | 106.2 | 3.26 | -232 |
| HoYIn2 | 7.420 | 102.1 | 3.21 | -227 |
| ErYIn2 | 7.405 | 101.5 | 3.21 | -223 |

Crystal structures (±0.05 eV per atom)

### Li2YIn
Space group Fm-3m (No. 225), 16 atoms in the conventional cell
Cell: a = 6.790 Å
Li ×8 at 0.7500 0.2500 0.2500
Y ×4 at 0.5000 0.5000 0.5000
In ×4 at 0.5000 0.0000 0.5000
Volume 78.3 Å³ per formula unit, formation energy -1.43 eV per formula unit

### Ca3ZnMnO6
Space group R-3c (No. 167), 66 atoms in the conventional cell
Cell: a = 9.099 Å, c = 10.565 Å
Ca ×18 at 0.6968 0.6667 0.4167
Mn ×6 at 0.6667 0.3333 0.3333
Zn ×6 at 0.6667 0.3333 0.5833
O ×36 at 0.4877 0.1794 0.2257
Volume 126.2 Å³ per formula unit, formation energy -29.73 eV per formula unit

### Ba4Cu6Y2O13
Space group Fmmm (No. 69), 100 atoms in the conventional cell
Cell: a = 7.632 Å, b = 7.779 Å, c = 23.446 Å
Ba ×16 at 0.2413 0.0000 0.9034
Y ×8 at 0.2500 0.0000 0.7500
Cu ×16 at 0.0000 0.2517 0.8196
Cu ×8 at 0.0000 0.7594 0.0000
O ×8 at 0.0000 0.0000 0.8124
O ×8 at 0.5000 0.0000 0.8092
O ×16 at 0.2500 0.2500 0.8104
O ×16 at 0.0000 0.2736 0.9234
O ×4 at 0.5000 0.0000 0.5000
Volume 348.0 Å³ per formula unit, formation energy -53.96 eV per formula unit

### IrH18B8C8P2Cl
Space group P-1 (No. 2), 304 atoms in the conventional cell
Cell: a = 9.043 Å, b = 17.060 Å, c = 22.597 Å, α = 89.96 °, β = 89.79 °, γ = 89.98 °
B: neighbours 1 to 5 B at 1.54–2.01 Å, 0 to 1 Ir at 1.98–2.21 Å, 0 to 2 C at 1.51–1.84 Å, 0 to 1 Cl at 1.80–1.82 Å
P: neighbours 3 C at 1.80 Å, 1 Ir at 2.27–2.32 Å
H: neighbours 1 C at 1.09 Å
Ir: neighbours 2 to 3 B at 1.98–2.21 Å, 1 C at 2.02–2.15 Å, 2 P at 2.27–2.32 Å
C: neighbours 0 to 1 C at 1.42–1.46 Å, 0 to 3 B at 1.51–1.84 Å, 0 to 1 Ir at 2.02–2.15 Å, 0 to 3 H at 1.09 Å, 0 to 1 P at 1.80 Å
Cl: neighbours 1 B at 1.80–1.82 Å